Last updated: August 3, 2023
Lesson Plan
Keys Ranch: Where Time Stood Still

- Grade Level:
- Middle School: Sixth Grade through Eighth Grade
- Subject:
- Literacy and Language Arts,Social Studies
- Lesson Duration:
- 90 Minutes
- Common Core Standards:
- 6-8.RH.2, 6-8.RH.3, 6-8.RH.4, 6-8.RH.5, 6-8.RH.6, 6-8.RH.7, 6-8.RH.8, 6-8.RH.9, 6-8.RH.10, 9-10.RH.1, 9-10.RH.2, 9-10.RH.3, 9-10.RH.4, 9-10.RH.5, 9-10.RH.6, 9-10.RH.7, 9-10.RH.8, 9-10.RH.9, 9-10.RH.10
- Additional Standards:
- US History Era 6 Standard 1C: The student understands how agriculture, mining, and ranching were transformed.
Curriculum Standards for Social Studies from the National Council for the Social Studies
Essential Question
Relaxed crystal structures (calculated, machine-learned potential, ±0.03 eV per atom)

Al2O3
Space group P1 (No. 1), 100 atoms in the conventional cell
Cell: a = 9.853 Å, b = 9.958 Å, c = 10.747 Å, α = 84.96 °, β = 88.19 °, γ = 83.66 °
Al: neighbours 4 to 6 O at 1.70–2.19 Å
O: neighbours 3 to 4 Al at 1.70–2.19 Å
Volume 52.2 Å³ per formula unit, formation energy -16.41 eV per formula unit

Al2O3
Space group P1 (No. 1), 40 atoms in the conventional cell
Cell: a = 5.279 Å, b = 5.335 Å, c = 15.813 Å, α = 90.15 °, β = 90.49 °, γ = 119.42 °
Al ×1 at 0.2051 0.2093 0.9637; neighbours 5 O at 1.80–1.91 Å
Al ×1 at 0.4327 0.4432 0.7693; neighbours 5 O at 1.79–1.93 Å
Al ×1 at 0.4229 0.9606 0.5420; neighbours 5 O at 1.76–2.06 Å
Al ×1 at 0.2148 0.6904 0.8944; neighbours 5 O at 1.76–2.16 Å
Al ×1 at 0.1359 0.8488 0.7192; neighbours 5 O at 1.77–1.99 Å
Al ×1 at 0.7701 0.0917 0.7048; neighbours 4 O at 1.75–1.83 Å
Al ×1 at 0.1429 0.3716 0.5745; neighbours 6 O at 1.84–2.13 Å
Al ×1 at 0.8538 0.0891 0.1988; neighbours 5 O at 1.77–1.93 Å
Al ×1 at 0.3851 0.6757 0.3882; neighbours 5 O at 1.73–2.03 Å
Al ×1 at 0.8444 0.7093 0.4863; neighbours 4 O at 1.75–1.80 Å
Al ×1 at 0.8906 0.1776 0.3915; neighbours 5 O at 1.77–1.89 Å
Al ×1 at 0.4114 0.1451 0.3118; neighbours 5 O at 1.71–2.09 Å
Al ×1 at 0.4343 0.5133 0.1418; neighbours 5 O at 1.79–2.03 Å
Al ×1 at 0.1319 0.7794 0.1850; neighbours 5 O at 1.78–1.93 Å
Al ×1 at 0.7196 0.7198 0.9624; neighbours 5 O at 1.80–1.94 Å
Al ×1 at 0.7326 0.1794 0.0404; neighbours 6 O at 1.82–2.09 Å
O ×1 at 0.1678 0.5894 0.7868; neighbours 3 Al at 1.76–1.93 Å
O ×1 at 0.1561 0.2192 0.6873; neighbours 4 Al at 1.83–1.99 Å
O ×1 at 0.5162 0.9156 0.9593; neighbours 3 Al at 1.77–1.83 Å
O ×1 at 0.7464 0.7519 0.7297; neighbours 3 Al at 1.79–1.87 Å
O ×1 at 0.7759 0.7989 0.3847; neighbours 3 Al at 1.76–1.83 Å
O ×1 at 0.4574 0.4626 0.8862; neighbours 4 Al at 1.83–2.16 Å
O ×1 at 0.5139 0.0421 0.4303; neighbours 4 Al at 1.83–2.09 Å
O ×1 at 0.1991 0.7168 0.6235; neighbours 3 Al at 1.77–1.88 Å
O ×1 at 0.5089 0.1368 0.7598; neighbours 3 Al at 1.75–1.91 Å
O ×1 at 0.0331 0.8983 0.8957; neighbours 3 Al at 1.79 Å
O ×1 at 0.0247 0.5068 0.4616; neighbours 4 Al at 1.80–2.13 Å
O ×1 at 0.9517 0.9790 0.0445; neighbours 3 Al at 1.83–1.92 Å
O ×1 at 0.0022 0.4079 0.9636; neighbours 3 Al at 1.76–1.84 Å
O ×1 at 0.7414 0.1918 0.5991; neighbours 3 Al at 1.76–1.89 Å
O ×1 at 0.0327 0.4288 0.1346; neighbours 4 Al at 1.85–2.09 Å
O ×1 at 0.2611 0.7707 0.2911; neighbours 3 Al at 1.78–1.83 Å
O ×1 at 0.2602 0.3155 0.3659; neighbours 3 Al at 1.71–1.77 Å
O ×1 at 0.5054 0.6243 0.5278; neighbours 3 Al at 1.75–2.06 Å
O ×1 at 0.5019 0.9217 0.1313; neighbours 4 Al at 1.92–2.03 Å
O ×1 at 0.1204 0.0473 0.5255; neighbours 3 Al at 1.78–1.88 Å
O ×1 at 0.2540 0.1783 0.2071; neighbours 4 Al at 1.88–1.93 Å
O ×1 at 0.5263 0.4041 0.0405; neighbours 4 Al at 1.85–1.98 Å
O ×1 at 0.7697 0.7137 0.1989; neighbours 3 Al at 1.78–1.83 Å
O ×1 at 0.7723 0.2320 0.2893; neighbours 3 Al at 1.77–1.80 Å
Volume 48.5 Å³ per formula unit, formation energy -16.50 eV per formula unit

---

Relaxed crystal structures (±0.7 kcal/mol per atom)

### Al2O3
Space group R-3 (No. 148), 30 atoms in the conventional cell
Cell: a = 4.785 Å, c = 13.351 Å
Al ×3 at 0.0000 0.0000 0.0000; neighbours 6 O at 1.91 Å
Al ×3 at 0.3333 0.6667 0.1667; neighbours 6 O at 1.91 Å
Al ×6 at 0.6667 0.3333 0.0268; neighbours 6 O at 1.82–2.00 Å
O ×18 at 0.6457 0.9669 0.0749; neighbours 4 Al at 1.82–2.00 Å
Examine the lifestyle of a family who chose to homestead in the California desert.
1. To examine the lifestyle of a family who chose to homestead in the California desert;
2. To describe how the Keys family both adapted to and shaped their desert environment;
3. To consider Ralph Waldo Emerson's description of self-reliance and describe how it relates to the life of Bill Keys;
4. To discover the history of settlement in their own region and determine how settlers' experiences may have compared to the experiences of Bill Keys.
Time Period: 1910s - 1960s
Topics: The lesson could be used in U.S. history, social studies, and geography courses in units on western expansion and settlement, or desert environments. It also could be used in an American Literature course in a unit on the writings of Ralph Waldo Emerson, particularly his concept of self-reliance. The lesson will help students understand why desert regions were among the last areas settled under the Homestead Act and how settlers in these places survived in a remote environment.
In the high desert of California, flesh-colored boulders rise up out of the stark landscape and embrace a small valley where Keys Ranch stands. Strangely shaped trees cast long shadows on the sides of the simple wooden ranch structures. Animal tracks in the sand tell of the previous night's adventures when scorpions, kangaroo rats, snakes, and bobcats battled for survival. This seemingly hostile desert environment was settled much later than other more productive areas of the West. Yet it was here, in 1917, that Bill Keys chose to establish a ranch and raise a family. Keys and other 20th-century homesteaders lived much as earlier pioneers in the West had, working hard to make their marginal land holdings successful. Today, Keys Ranch is preserved as part of Joshua Tree National Park.
Lesson Hook/Preview
By the mid-1840s, the phrase "manifest destiny" had been coined to describe the notion that Americans must expand throughout the North American continent. During that decade, some quarter-million Americans trekked to Oregon and California. The West became a symbol of prosperity, adventure, and independence. In 1862 Congress passed the Homestead Act, which provided western land to people with the ambition to move and build new lives. By 1900, approximately 400,000 families had claimed land under the provisions of the Act.
Desert areas in California, Nevada, Utah, Colorado, and Arizona were among the last places homesteaders settled. Those who chose the marginal lands of these desert areas lived an "old-fashioned" lifestyle while many of the previously settled places were becoming urbanized. Over time, however, hard work and determination turned some small desert farms into large, successful ranches. From 1917 until 1969, homesteader Bill Keys lived on one such ranch in the Mojave Desert near Twentynine Palms, California. Keys and his family are particularly representative of the hard work and ingenuity it took to settle and prosper in the Mojave Desert. The family's home, known as Keys Ranch, today is located within the boundaries of Joshua Tree National Park.
Getting Started Prompt
/*
Crystal structures (calculated, machine-learned potential, ±3 kJ/mol per atom)

### In2S3
Space group I4_1/amd (No. 141), 80 atoms in the conventional cell, origin choice 2
Cell: a = 7.588 Å, c = 32.248 Å
In ×8 at 0.0000 0.7500 0.2956
In ×16 at 0.2302 0.2500 0.5825
In ×8 at 0.2500 0.2500 0.2500
S ×16 at 0.2729 0.2500 0.6631
S ×16 at 0.2586 0.2500 0.3285
S ×16 at 0.7569 0.2500 0.5009
Volume 116.1 Å³ per formula unit, formation energy -358 kJ/mol
Same arrangement of atoms: Al2S3

### In3S4
Space group Fd-3m (No. 227), 56 atoms in the conventional cell, origin choice 2
Cell: a = 10.942 Å
In ×8 at 0.6250 0.1250 0.6250
In ×16 at 0.5000 0.2500 0.2500
S ×32 at 0.7413 0.5087 0.5087
Volume 163.8 Å³ per formula unit, formation energy -422 kJ/mol
Same arrangement of atoms: Si3N4, Co3S4, Sn3N4, Fe3S4

* * *

## Relaxed crystal structures (computed, machine-learned potential, ±1.2 kcal/mol per atom)

SrLaEuNbO6
Space group P-1 (No. 2), 20 atoms in the conventional cell
Cell: a = 5.855 Å, b = 6.046 Å, c = 8.373 Å, α = 89.98 °, β = 89.65 °, γ = 90.00 °
Sr ×2; neighbours 8 O at 2.48–3.05 Å
La ×1; neighbours 6 O at 2.37–2.40 Å
La ×1; neighbours 6 O at 2.37–2.40 Å
Eu ×2; neighbours 8 O at 2.46–3.05 Å
Nb ×1; neighbours 6 O at 1.99–2.01 Å
Nb ×1; neighbours 6 O at 1.99–2.01 Å
O ×2; neighbours 1 Nb at 1.99 Å, 1 La at 2.37 Å, 2 Sr at 2.49–2.96 Å, 1 Eu at 2.82 Å
O ×2; neighbours 1 Nb at 1.99 Å, 1 La at 2.37 Å, 2 Eu at 2.48–2.99 Å, 1 Sr at 2.80 Å
O ×2; neighbours 1 Nb at 2.01 Å, 1 La at 2.40 Å, 2 Eu at 2.49–3.05 Å, 1 Sr at 2.74 Å
O ×2; neighbours 1 Nb at 2.01 Å, 1 La at 2.40 Å, 2 Sr at 2.51–3.05 Å, 1 Eu at 2.74 Å
O ×2; neighbours 1 Nb at 2.00 Å, 1 La at 2.39 Å, 1 Sr at 2.48 Å, 1 Eu at 2.57 Å
O ×2; neighbours 1 Nb at 2.00 Å, 1 La at 2.39 Å, 1 Eu at 2.46 Å, 1 Sr at 2.58 Å
Volume 148.2 Å³ per formula unit, formation energy -765 kcal/mol

---

NaInSi2O6
Space group C2/c (No. 15), 40 atoms in the conventional cell
Cell: a = 9.875 Å, b = 9.083 Å, c = 5.359 Å, β = 107.48 °
Na ×4; neighbours 8 O at 2.35–2.91 Å
In ×4; neighbours 6 O at 2.07–2.20 Å
Si ×8; neighbours 4 O at 1.59–1.65 Å
O ×8; neighbours 1 Si at 1.59 Å, 1 In at 2.07 Å, 1 Na at 2.35 Å
O ×8; neighbours 2 Si at 1.65 Å, 2 Na at 2.49–2.91 Å
O ×8; neighbours 1 Si at 1.63 Å, 2 In at 2.14–2.20 Å, 1 Na at 2.47 Å
Volume 114.6 Å³ per formula unit, formation energy -639 kcal/mol

---

Ni3Bi
Space group Pm-3m (No. 221), 4 atoms in the conventional cell
Cell: a = 3.785 Å
Ni ×3; neighbours 8 Ni at 2.68 Å, 4 Bi at 2.68 Å
Bi ×1; neighbours 12 Ni at 2.68 Å
Volume 54.2 Å³ per formula unit, formation energy 10 kcal/mol
Same arrangement of atoms: Pr3Er, Mg3Sc, Re3Ir, Ti3Nb

---

Li2NiP2O7
Space group Cmcm (No. 63), 48 atoms in the conventional cell
Cell: a = 12.471 Å, b = 7.273 Å, c = 5.537 Å
Li ×8; neighbours 4 O at 1.86–1.94 Å
Ni ×4; neighbours 5 O at 2.04–2.19 Å
P ×8; neighbours 4 O at 1.48–1.66 Å
O ×4; neighbours 2 P at 1.66 Å, 1 Ni at 2.19 Å
O ×16; neighbours 1 P at 1.52 Å, 1 Li at 1.94 Å, 1 Ni at 2.04 Å
O ×8; neighbours 1 P at 1.48 Å, 2 Li at 1.86 Å
Volume 125.6 Å³ per formula unit, formation energy -654 kcal/mol

---

Nd2Bi
Space group I4/mmm (No. 139), 12 atoms in the conventional cell
Cell: a = 4.525 Å, c = 17.781 Å
Nd ×4; neighbours 12 Nd at 3.20–4.53 Å, 4 Bi at 3.34 Å
Nd ×4; neighbours 5 Bi at 3.25–3.28 Å, 12 Nd at 3.90–4.53 Å
Bi ×4; neighbours 9 Nd at 3.25–3.34 Å
Volume 91.0 Å³ per formula unit, formation energy -61 kcal/mol
Same arrangement of atoms: Ce2Sb, Nd2Sb, Pr2Bi, Sm2Sb

---

KTeO3
*/
Map: Orients the students and encourages them to think about how place affects culture and society
Readings: Primary and secondary source readings provide content and spark critical analysis.
Visual Evidence: Students critique and analyze visual evidence to tackle questions and support their own theories about the subject.
Optional post-lesson activities: If time allows, these will deepen your students' engagement with the topics and themes introduced in the lesson, and to help them develop essential skills.
Homestead Act
Manifest destiny
Additional Resources
Joshua Tree National Park
Joshua Tree National Park is a unit of the National Park System. Visit the park's web pages for more information about the park, the Joshua Tree, and Desert Queen Ranch.
Homestead National Monument
Homestead National Monument is a unit of the National Park System. Visit the park's websites for more information about the Homestead Act, one of the most significant and enduring events in the westward expansion of the United States.
National Park Service: Historic American Buildings Survey/
Historic American Engineering Record (HABS/HAER)
Search the HABS/HAER collection for measured and interpretive drawings, large-format photographs, and written historical and descriptive data on Desert Queen Ranch.
Library of Congress: American Memory Collection
Search the American Life Histories: Manuscripts from the Federal Writer's Project to explore the life histories of numerous homesteaders interviewed by workers from the Works Progress Administration.
Unrelated to the page above, simulation data:
=====
Relaxed crystal structures (calculated, ±1.2 kcal/mol per atom)

### V6CoRh
Space group Pm-3 (No. 200), 8 atoms in the conventional cell
Cell: a = 4.716 Å
V ×6; neighbours 10 V at 2.33–2.89 Å, 2 Co at 2.63 Å, 2 Rh at 2.64 Å
Co ×1; neighbours 12 V at 2.63 Å
Rh ×1; neighbours 12 V at 2.64 Å
Volume 104.9 Å³ per formula unit, formation energy -46 kcal/mol
Same arrangement of atoms: Nb6OsAu, Nb6GaSb, Cr6AlSi, Nb6AlSb

---

### RuCo3
Space group P6_3/mmc (No. 194), 8 atoms in the conventional cell
Cell: a = 5.081 Å, c = 4.072 Å
Co ×6; neighbours 8 Co at 2.50–2.58 Å, 4 Ru at 2.52–2.54 Å
Ru ×2; neighbours 12 Co at 2.52–2.54 Å, 6 Ru at 3.57 Å
Volume 45.5 Å³ per formula unit, formation energy 12 kcal/mol
Same arrangement of atoms: Tb3Th, PrDy3, PmTm3, Y3Th

---

### RuCo4
Space group R-3m (No. 166), 15 atoms in the conventional cell
Cell: a = 2.551 Å, c = 30.682 Å
Co ×6; neighbours 9 Co at 2.48–2.55 Å, 3 Ru at 2.59 Å
Co ×6; neighbours 12 Co at 2.48–2.55 Å
Ru ×3; neighbours 6 Ru at 2.55 Å, 6 Co at 2.59 Å
Volume 57.6 Å³ per formula unit, formation energy 14 kcal/mol
Same arrangement of atoms: Tl4Bi, Co4Ga, MoPd4, WIr4

---

### Co8RuS8
Space group Fm-3m (No. 225), 68 atoms in the conventional cell
Cell: a = 9.854 Å
Co ×32; neighbours 4 S at 2.12–2.20 Å, 3 Co at 2.48 Å
Ru ×4; neighbours 6 S at 2.35 Å
S ×8; neighbours 4 Co at 2.12 Å
S ×24; neighbours 4 Co at 2.20 Å, 1 Ru at 2.35 Å
Volume 239.2 Å³ per formula unit, formation energy -209 kcal/mol
Same arrangement of atoms: Co8FeS8

---

### Sc2RuCo
Space group Fm-3m (No. 225), 16 atoms in the conventional cell
Cell: a = 6.319 Å
Sc ×8; neighbours 4 Ru at 2.74 Å, 4 Co at 2.74 Å, 6 Sc at 3.16 Å
Co ×4; neighbours 8 Sc at 2.74 Å, 6 Ru at 3.16 Å
Ru ×4; neighbours 8 Sc at 2.74 Å, 6 Co at 3.16 Å
Volume 63.1 Å³ per formula unit, formation energy -43 kcal/mol
Same arrangement of atoms: VWRe2, Sc2TcAu, MgGdCd2, Yb2RhAg

---

### Y2Ru3Co
Space group R-3m (No. 166), 18 atoms in the conventional cell
Cell: a = 5.244 Å, c = 12.847 Å
Y ×6; neighbours 9 Ru at 3.07 Å, 3 Co at 3.08 Å, 4 Y at 3.20–3.22 Å
Co ×3; neighbours 6 Ru at 2.62 Å, 6 Y at 3.08 Å
Ru ×9; neighbours 4 Ru at 2.62 Å, 2 Co at 2.62 Å, 6 Y at 3.07 Å
Volume 102.0 Å³ per formula unit, formation energy -35 kcal/mol
Same arrangement of atoms: Nd2Al3Ga, U2FeAl3, Zr2MnFe3, Zr2Mo3Co

Relaxed crystal structure (±0.05 eV/atom)

### Zr2RuCo
Space group Fm-3m (No. 225), 16 atoms in the conventional cell
Cell: a = 6.441 Å
Zr ×8 at 0.2500 0.7500 0.2500
Co ×4 at 0.0000 0.5000 0.5000
Ru ×4 at 0.0000 0.0000 0.5000
Volume 66.8 Å³ per formula unit, formation energy -0.490 eV/atom

-----

# Relaxed crystal structure (calculated, ±0.05 eV/atom)

WAl2
Space group P6_422 (No. 181), 9 atoms in the conventional cell
Cell: a = 4.843 Å, c = 6.735 Å
Al ×6 at 0.8315 0.6630 0.5000; neighbours 5 W at 2.64–2.80 Å, 5 Al at 2.65–2.83 Å
W ×3 at 0.0000 0.5000 0.8333; neighbours 10 Al at 2.64–2.80 Å, 4 W at 3.30 Å
Volume 45.6 Å³ per formula unit, formation energy -0.025 eV/atom

-----

## Crystal structures (computed, ±0.03 eV per atom)

### CsMg14HfO15
Space group Pmm2 (No. 25), 31 atoms in the conventional cell
Cell: a = 4.110 Å, b = 8.359 Å, c = 11.859 Å
Cs ×1 at 0.5000 0.0000 0.9363; neighbours 5 O at 2.86–3.37 Å
Hf ×1 at 0.5000 0.5000 0.0758; neighbours 5 O at 1.99–2.46 Å
Mg ×1 at 0.5000 0.0000 0.4671; neighbours 6 O at 1.97–2.19 Å
Mg ×1 at 0.5000 0.5000 0.4606; neighbours 5 O at 2.06–2.10 Å
Mg ×2 at 0.0000 0.7742 0.1172; neighbours 5 O at 1.89–2.30 Å
=====
The page goes on here.
United States Geological Survey (USGS) Deserts: Geology and Resources
This USGS publication explores the desert environment as a functioning ecosystem. Learn about the various environmental influences that factored into the development of Keys Ranch.
Learn more about the history and culture of California on the California State Government website and about the state’s rich and diverse environments through the California Natural Resources Agency.
For Further Reading
Students (or educators) wishing to learn more about Joshua Tree National Park, desert environments, or homesteading may want to read the following: Robert Cates, Joshua Tree National Park: A Visitor's Guide (Chatsworth, CA.: Live Oak Press, 1995); Dick Everell, Conquering the Great American Desert (Lincoln, NE.: Nebraska State Historical Society, 1975); A. S. Gintzler, Rough and Ready Homesteaders (Santa Fe, NM: John Muir Publications, 1994); and Conrad R. Stein, The Story of the Homestead Act (Chicago: Children's Press, 1978).